**Task**
Repeat everything further on word for word.

**Data**
Crystal structures of TcBr3 (computed, ±0.6 kcal/mol)

1) Pmmn, 105.2 Å³ per formula unit, relative energy 0.0 kcal/mol
   Tc: 6 Br at 2.50–2.55 Å, 1 Tc at 2.62 Å
   Br: 2 Tc at 2.50 Å
   Br: 2 Tc at 2.55 Å
   Br: 2 Tc at 2.55 Å
   Br: 2 Tc at 2.50 Å
2) P6_3/mcm, 106.1 Å³ per formula unit, relative energy 0.5 kcal/mol
   Tc: 6 Br at 2.52 Å
   Br: 2 Tc at 2.52 Å

---

Crystal structures of TcC (±0.3 kcal/mol)

a) R3m, 22.3 Å³ per formula unit, energy above the lowest 0.0 kcal/mol
   Tc: 4 C at 1.97–2.11 Å, 12 Tc at 2.96–3.42 Å
   C: 4 Tc at 1.97–2.11 Å
b) Fm-3m, 19.9 Å³ per formula unit, energy above the lowest 5.8 kcal/mol
   Tc: 6 C at 2.15 Å, 12 Tc at 3.04 Å
   C: 6 Tc at 2.15 Å


## Crystal structures (calculated, machine-learned potential, ±1.2 kcal/mol per atom)

### Ag2Cr3NbS8
Space group Pm (No. 6), 14 atoms in the conventional cell
Cell: a = 5.965 Å, b = 6.888 Å, c = 6.404 Å, β = 90.33 °
Nb ×1 at 0.5290 0.0000 0.5114; neighbours 6 S at 2.37–2.54 Å
Cr ×1 at 0.4925 0.5000 0.4944; neighbours 6 S at 2.37–2.44 Å
Cr ×2 at 0.9920 0.2487 0.4980; neighbours 6 S at 2.38–2.46 Å
Ag ×2 at 0.0234 0.2691 0.9974; neighbours 6 S at 2.61–2.80 Å
S ×2 at 0.3257 0.2495 0.2919; neighbours 2 Cr at 2.37–2.39 Å, 1 Nb at 2.53 Å, 1 Ag at 2.61 Å
S ×1 at 0.8227 0.5000 0.2902; neighbours 3 Cr at 2.37–2.40 Å, 2 Ag at 2.74 Å
S ×1 at 0.8287 0.0000 0.2699; neighbours 1 Nb at 2.37 Å, 2 Cr at 2.45 Å, 2 Ag at 2.80 Å
S ×1 at 0.1611 0.5000 0.6989; neighbours 3 Cr at 2.38 Å, 2 Ag at 2.62 Å
S ×1 at 0.1622 0.0000 0.7117; neighbours 2 Cr at 2.41 Å, 1 Nb at 2.54 Å, 2 Ag at 2.74 Å
S ×2 at 0.6608 0.7423 0.7246; neighbours 1 Nb at 2.37 Å, 2 Cr at 2.44–2.46 Å, 1 Ag at 2.77 Å
Volume 263.1 Å³ per formula unit, formation energy -244 kcal/mol

### Ca5Ga3
Space group I4/mcm (No. 140), 32 atoms in the conventional cell
Cell: a = 7.944 Å, c = 14.817 Å
Ca ×4 at 0.0000 0.0000 0.0000; neighbours 6 Ga at 3.21–3.70 Å, 8 Ca at 3.62 Å
Ca ×16 at 0.1771 0.6771 0.3560; neighbours 5 Ga at 3.17–3.32 Å, 11 Ca at 3.54–4.27 Å
Ga ×4 at 0.5000 0.5000 0.2500; neighbours 10 Ca at 3.32–3.70 Å
Ga ×8 at 0.8892 0.3892 0.0000; neighbours 1 Ga at 2.49 Å, 8 Ca at 3.17–3.21 Å
Volume 233.8 Å³ per formula unit, formation energy -69 kcal/mol

### LuAg2Al
Space group Fm-3m (No. 225), 16 atoms in the conventional cell
Cell: a = 6.668 Å
Lu ×4 at 0.0000 0.0000 0.5000; neighbours 8 Ag at 2.89 Å, 6 Al at 3.33 Å
Al ×4 at 0.0000 0.5000 0.5000; neighbours 8 Ag at 2.89 Å, 6 Lu at 3.33 Å
Ag ×8 at 0.7500 0.7500 0.2500; neighbours 4 Lu at 2.89 Å, 4 Al at 2.89 Å, 6 Ag at 3.33 Å
Volume 74.1 Å³ per formula unit, formation energy -28 kcal/mol

### V6Cu5Te12
Space group P-1 (No. 2), 46 atoms in the conventional cell
Cell: a = 7.573 Å, b = 9.725 Å, c = 14.633 Å, α = 95.46 °, β = 103.11 °, γ = 100.31 °
V ×2 at 0.7404 0.3930 0.5584; neighbours 4 Cu at 2.72–3.01 Å, 2 V at 2.75–3.70 Å, 6 Te at 2.80–3.23 Å
V ×2 at 0.1067 0.0896 0.3645; neighbours 7 Te at 2.76–3.02 Å, 2 Cu at 2.92–3.38 Å
V ×2 at 0.3083 0.6214 0.2622; neighbours 4 Te at 2.52–2.72 Å, 4 Cu at 2.66–3.52 Å, 2 V at 2.75–3.25 Å
V ×2 at 0.9425 0.6375 0.1006; neighbours 6 Te at 2.70–2.85 Å, 2 Cu at 3.11–3.41 Å, 2 V at 3.25–3.49 Å
V ×2 at 0.6369 0.2955 0.2982; neighbours 6 Te at 2.76–2.84 Å, 2 Cu at 3.00–3.28 Å, 1 V at 3.70 Å
V ×2 at 0.0447 0.0048 0.9136; neighbours 5 Te at 2.60–2.73 Å, 2 V at 2.77–3.49 Å, 1 Cu at 3.02 Å
Cu ×2 at 0.8931 0.6978 0.4029; neighbours 4 Te at 2.52–2.62 Å, 1 Cu at 2.66 Å, 1 V at 3.01 Å

**Answer**
Crystal structures of TcBr3 (computed, ±0.6 kcal/mol)

1) Pmmn, 105.2 Å³ per formula unit, relative energy 0.0 kcal/mol
   Tc: 6 Br at 2.50–2.55 Å, 1 Tc at 2.62 Å
   Br: 2 Tc at 2.50 Å
   Br: 2 Tc at 2.55 Å
   Br: 2 Tc at 2.55 Å
   Br: 2 Tc at 2.50 Å
2) P6_3/mcm, 106.1 Å³ per formula unit, relative energy 0.5 kcal/mol
   Tc: 6 Br at 2.52 Å
   Br: 2 Tc at 2.52 Å

---

Crystal structures of TcC (±0.3 kcal/mol)

a) R3m, 22.3 Å³ per formula unit, energy above the lowest 0.0 kcal/mol
   Tc: 4 C at 1.97–2.11 Å, 12 Tc at 2.96–3.42 Å
   C: 4 Tc at 1.97–2.11 Å
b) Fm-3m, 19.9 Å³ per formula unit, energy above the lowest 5.8 kcal/mol
   Tc: 6 C at 2.15 Å, 12 Tc at 3.04 Å
   C: 6 Tc at 2.15 Å


## Crystal structures (calculated, machine-learned potential, ±1.2 kcal/mol per atom)

### Ag2Cr3NbS8
Space group Pm (No. 6), 14 atoms in the conventional cell
Cell: a = 5.965 Å, b = 6.888 Å, c = 6.404 Å, β = 90.33 °
Nb ×1 at 0.5290 0.0000 0.5114; neighbours 6 S at 2.37–2.54 Å
Cr ×1 at 0.4925 0.5000 0.4944; neighbours 6 S at 2.37–2.44 Å
Cr ×2 at 0.9920 0.2487 0.4980; neighbours 6 S at 2.38–2.46 Å
Ag ×2 at 0.0234 0.2691 0.9974; neighbours 6 S at 2.61–2.80 Å
S ×2 at 0.3257 0.2495 0.2919; neighbours 2 Cr at 2.37–2.39 Å, 1 Nb at 2.53 Å, 1 Ag at 2.61 Å
S ×1 at 0.8227 0.5000 0.2902; neighbours 3 Cr at 2.37–2.40 Å, 2 Ag at 2.74 Å
S ×1 at 0.8287 0.0000 0.2699; neighbours 1 Nb at 2.37 Å, 2 Cr at 2.45 Å, 2 Ag at 2.80 Å
S ×1 at 0.1611 0.5000 0.6989; neighbours 3 Cr at 2.38 Å, 2 Ag at 2.62 Å
S ×1 at 0.1622 0.0000 0.7117; neighbours 2 Cr at 2.41 Å, 1 Nb at 2.54 Å, 2 Ag at 2.74 Å
S ×2 at 0.6608 0.7423 0.7246; neighbours 1 Nb at 2.37 Å, 2 Cr at 2.44–2.46 Å, 1 Ag at 2.77 Å
Volume 263.1 Å³ per formula unit, formation energy -244 kcal/mol

### Ca5Ga3
Space group I4/mcm (No. 140), 32 atoms in the conventional cell
Cell: a = 7.944 Å, c = 14.817 Å
Ca ×4 at 0.0000 0.0000 0.0000; neighbours 6 Ga at 3.21–3.70 Å, 8 Ca at 3.62 Å
Ca ×16 at 0.1771 0.6771 0.3560; neighbours 5 Ga at 3.17–3.32 Å, 11 Ca at 3.54–4.27 Å
Ga ×4 at 0.5000 0.5000 0.2500; neighbours 10 Ca at 3.32–3.70 Å
Ga ×8 at 0.8892 0.3892 0.0000; neighbours 1 Ga at 2.49 Å, 8 Ca at 3.17–3.21 Å
Volume 233.8 Å³ per formula unit, formation energy -69 kcal/mol

### LuAg2Al
Space group Fm-3m (No. 225), 16 atoms in the conventional cell
Cell: a = 6.668 Å
Lu ×4 at 0.0000 0.0000 0.5000; neighbours 8 Ag at 2.89 Å, 6 Al at 3.33 Å
Al ×4 at 0.0000 0.5000 0.5000; neighbours 8 Ag at 2.89 Å, 6 Lu at 3.33 Å
Ag ×8 at 0.7500 0.7500 0.2500; neighbours 4 Lu at 2.89 Å, 4 Al at 2.89 Å, 6 Ag at 3.33 Å
Volume 74.1 Å³ per formula unit, formation energy -28 kcal/mol

### V6Cu5Te12
Space group P-1 (No. 2), 46 atoms in the conventional cell
Cell: a = 7.573 Å, b = 9.725 Å, c = 14.633 Å, α = 95.46 °, β = 103.11 °, γ = 100.31 °
V ×2 at 0.7404 0.3930 0.5584; neighbours 4 Cu at 2.72–3.01 Å, 2 V at 2.75–3.70 Å, 6 Te at 2.80–3.23 Å
V ×2 at 0.1067 0.0896 0.3645; neighbours 7 Te at 2.76–3.02 Å, 2 Cu at 2.92–3.38 Å
V ×2 at 0.3083 0.6214 0.2622; neighbours 4 Te at 2.52–2.72 Å, 4 Cu at 2.66–3.52 Å, 2 V at 2.75–3.25 Å
V ×2 at 0.9425 0.6375 0.1006; neighbours 6 Te at 2.70–2.85 Å, 2 Cu at 3.11–3.41 Å, 2 V at 3.25–3.49 Å
V ×2 at 0.6369 0.2955 0.2982; neighbours 6 Te at 2.76–2.84 Å, 2 Cu at 3.00–3.28 Å, 1 V at 3.70 Å
V ×2 at 0.0447 0.0048 0.9136; neighbours 5 Te at 2.60–2.73 Å, 2 V at 2.77–3.49 Å, 1 Cu at 3.02 Å
Cu ×2 at 0.8931 0.6978 0.4029; neighbours 4 Te at 2.52–2.62 Å, 1 Cu at 2.66 Å, 1 V at 3.01 Å